Wednesday, November 20, 2013

Next comes numbers from a calculation. The piece continues afterwards.
/*
Bonds broken and formed, calculated (isolated molecules, 298.15 K, bond dissociation enthalpies in kcal/mol, ±0.4 kcal/mol):

CC1=CC1 + Cl (hydrogen chloride) -> ClCC1=CC1 + [H][H] (hydrogen); broken C-H in CC1=CC1 86.4, Cl-H in Cl (hydrogen chloride) 103.0; formed C-Cl in ClCC1=CC1 67.1, H-H in [H][H] (hydrogen) 104.1; ΔH 189.4 - 171.2 = 18.2 kcal/mol

CC1=CC1CC#N + OO (hydrogen peroxide) -> CC1=CC1CO + N#CO; broken C-C in CC1=CC1CC#N 117.5, O-O in OO (hydrogen peroxide) 50.1; formed C-O in CC1=CC1CO 90.2, C-O in N#CO 117.6; ΔH 167.6 - 207.8 = -40.2 kcal/mol

CCC1=CC1 + ClCl (chlorine) -> CC(Cl)C1=CC1 + Cl (hydrogen chloride); broken C-H in CCC1=CC1 83.6, Cl-Cl in ClCl (chlorine) 57.8; formed C-Cl in CC(Cl)C1=CC1 67.4, H-Cl in Cl (hydrogen chloride) 103.0; ΔH 141.4 - 170.4 = -29.0 kcal/mol

CCC1=CC1CCl + N (ammonia) -> CCC1=CC1CN + Cl (hydrogen chloride); broken C-Cl in CCC1=CC1CCl 81.5, N-H in N (ammonia) 107.2; formed C-N in CCC1=CC1CN 81.0, Cl-H in Cl (hydrogen chloride) 103.0; ΔH 188.7 - 184.0 = 4.7 kcal/mol

-----

## Calculated proton affinities of COP(=O)(Cc1ccncc1)OC (isolated molecules, 298.15 K, ±0.6 kcal/mol)

{"ion_formed": "COP(=O)(Cc1cc[nH+]cc1)OC", "atom": "N", "proton_affinity_kcal_per_mol": 228.7}
{"ion_formed": "COP(=[OH+])(Cc1ccncc1)OC", "atom": "O", "proton_affinity_kcal_per_mol": 211.8}
{"ion_formed": "COP(=O)(Cc1ccncc1)[OH+]C", "atom": "O", "proton_affinity_kcal_per_mol": 184.0}

-----

## Calculated electron affinities of radicals (isolated molecules, 298.15 K, ±0.6 kcal/mol)

radical	anion	electron affinity (kcal/mol)
COC1CCC[C](C#N)O1	COC1CCC[C-](C#N)O1	29.2
[CH2]C(=O)NC1CCCC(C(=O)OC)O1	[CH2-]C(=O)NC1CCCC(C(=O)OC)O1	39.0
COC(=O)[C]1CCCC(NC(C)=O)O1	COC(=O)[C-]1CCCC(NC(C)=O)O1	39.7
COC(=O)C1CCC[C](S(C)(=O)=O)O1	COC(=O)C1CCC[C-](S(C)(=O)=O)O1	41.5
[CH2]C(=O)OC1CCCC(C(=O)OC)O1	[CH2-]C(=O)OC1CCCC(C(=O)OC)O1	47.9
[CH2]S(=O)(=O)C1CCCC(C(=O)OC)O1	[CH2-]S(=O)(=O)C1CCCC(C(=O)OC)O1	55.7
COC(=O)C1CCCC([N]C(C)=O)O1	COC(=O)C1CCCC([N-]C(C)=O)O1	72.3
*/

The December Holiday Celebration

Holiday Time!

Special CAS plans include raffle, ethnic sales and gourmet luncheon

It’s that time of year— time to welcome in the Holiday Season. The CAS has arranged a special luncheon welcome party for this occasion. Edith and Ray Young have prepared a special menu that is inviting for all from the hungriest carnivore to the thoughtful vegan.

Holiday lunch will be served at 2:00 pm at the Evanston Library. If you haven’t already reserved
Mythical Monkey King,
Hanuman, on sale.
your place, please do so now. For your convenience a registration form can be found on page 4 of this edition of the Codex. The form also includes your 2014 CAS re-enrollment allowing you to attend to both matters if you prefer.

Holiday participants will receive one drawing ticket for an exquisite cut-yardage Bali, Indonesia Batik Fabric, 36” x 310”, that was a donation to the CAS from world traveler Doris Neilson. The size is perfect for a large tablecloth.  Additional tickets may be purchased for $1 each or six for $5.

In response to several requests, there will be a sale table of 10 ethnic items: performance masks, including the Monkey King shown above and whatnots, all at bargain prices, It could be an opportunity to select a special one-of-kind gift for that special one-of-a-kind person.

Immediately following the Holiday Luncheon, approximately 3:30 pm, Dr. Jack Green will make his presentation. 

Date: Sunday, December 8, 2013 .
Place: Evanston Public Library, 1703 Orrington Avenue.
Time: 2:00 p.m. Holiday Luncheon & Special Luncheon Drawing.
Program: 3:30 p.m. Presentation by our guest speaker:
Dr. Jack Green, From Life To Death in Ancient
Canaan and Israel.

(a table of results from elsewhere)
____________
Computed bond lengths and angles (isolated molecules, atoms numbered as in the SMILES, hydrogens last):

COC(=O)CC(=O)C[C@H](O)C(=O)O:

bond	length (Å)
C1-O2	1.437
O2-C3	1.335
C3=O4	1.204
C3-C5	1.511
C5-C6	1.512
C6=O7	1.214
C6-C8	1.507
C8-C9	1.518
C9-O10	1.416
C9-C11	1.523
C11=O12	1.199
C11-O13	1.335
C1-H14	1.086
C1-H15	1.083
C1-H16	1.086
C5-H17	1.091
C5-H18	1.088
C8-H19	1.095
C8-H20	1.089
C9-H21	1.095
O10-H22	0.965
O13-H23	0.969

angle	value (degrees)
C1-O2-C3	114.4
O2-C3-O4	124.4
O2-C3-C5	111.1
O4-C3-C5	124.5
C3-C5-C6	109.5
C5-C6-O7	120.5
C5-C6-C8	117.2
O7-C6-C8	122.3
C6-C8-C9	111.8
C8-C9-O10	112.4
C8-C9-C11	110.4
O10-C9-C11	107.9
C9-C11-O12	122.4
C9-C11-O13	114.9

C[C@H]1[C@H](/C=N/O)[C@@H](C)[C@@H]1[N+](=O)[O-]:

bond	length (Å)
C1-C2	1.509
C2-C3	1.555
C3-C4	1.480
C4=N5	1.274
N5-O6	1.401
C3-C7	1.554
C7-C8	1.509
C7-C9	1.529
C9-N10	1.487
N10=O11	1.222
N10-O12	1.221
C9-C2	1.531
C1-H13	1.089
C1-H14	1.091
C1-H15	1.090
C2-H16	1.092
C3-H17	1.091
C4-H18	1.089
O6-H19	0.959
C7-H20	1.092
C8-H21	1.091
C8-H22	1.089
C8-H23	1.090
C9-H24	1.091

angle	value (degrees)
C1-C2-C3	119.1
C1-C2-C9	119.6
C3-C2-C9	86.6
C2-C3-C4	118.0
C2-C3-C7	88.6
C4-C3-C7	118.0
C3-C4-N5	119.7
C4-N5-O6	110.6
C3-C7-C8	119.2
C3-C7-C9	86.7
C8-C7-C9	119.6
C7-C9-N10	117.6
C7-C9-C2	90.4
N10-C9-C2	117.4

C[C@H]1[C@H](/C=N\O)[C@@H](C)[C@H]1[N+](=O)[O-]:

bond	length (Å)
C1-C2	1.512
C2-C3	1.545
C3-C4	1.487
C4=N5	1.277
N5-O6	1.404
C3-C7	1.556
C7-C8	1.511
C7-C9	1.551
C9-N10	1.489
N10=O11	1.222
N10-O12	1.224
C9-C2	1.550
C1-H13	1.088
C1-H14	1.090
C1-H15	1.090
C2-H16	1.093
C3-H17	1.088
C4-H18	1.085
O6-H19	0.960
C7-H20	1.092
C8-H21	1.088
C8-H22	1.090
C8-H23	1.089
C9-H24	1.083

angle	value (degrees)
C1-C2-C3	120.0
C1-C2-C9	121.1
C3-C2-C9	89.4
C2-C3-C4	117.4
C2-C3-C7	88.2
C4-C3-C7	117.6
C3-C4-N5	126.8
C4-N5-O6	110.9
C3-C7-C8	119.7
C3-C7-C9	89.0
C8-C7-C9	121.2
C7-C9-N10	113.2
C7-C9-C2	88.2
N10-C9-C2	113.2

C[C@H]1[C@@H](/C=N/O)[C@H](C)[C@H]1[N+](=O)[O-]:

bond	length (Å)
C1-C2	1.516
C2-C3	1.566
C3-C4	1.485
C4=N5	1.273
N5-O6	1.401
C3-C7	1.546
C7-C8	1.510
C7-C9	1.526
C9-N10	1.489
N10=O11	1.223
N10-O12	1.220
C9-C2	1.544
C1-H13	1.089
C1-H14	1.090
C1-H15	1.089
C2-H16	1.087
C3-H17	1.093
C4-H18	1.088
O6-H19	0.960
C7-H20	1.088
C8-H21	1.091
C8-H22	1.089
C8-H23	1.089
C9-H24	1.088

angle	value (degrees)
C1-C2-C3	114.4
C1-C2-C9	113.9
C3-C2-C9	85.7
C2-C3-C4	118.5
C2-C3-C7	89.1
C4-C3-C7	119.2
C3-C4-N5	119.8
C4-N5-O6	110.7
C3-C7-C8	119.3
C3-C7-C9	87.0
C8-C7-C9	119.1
C7-C9-N10	118.6
C7-C9-C2	90.6
N10-C9-C2	115.8

Cc1c(S(=O)(=O)c2c[nH]nc2[N+](=O)[O-])n[nH]c1O:

bond	length (Å)
C1-C2	1.492
C2:C3	1.415
C3-S4	1.747
S4=O5	1.427
S4=O6	1.429
S4-C7	1.752
C7:C8	1.377
C8:N9	1.347
N9:N10	1.338
N10:C11	1.318
C11-N12	1.448
N12=O13	1.225
N12-O14	1.215
C3:N15	1.327
N15:N16	1.342
N16:C17	1.349
C17-O18	1.346
C17:C2	1.377
C11:C7	1.410
C1-H19	1.087
C1-H20	1.087
C1-H21	1.092
C8-H22	1.075
N9-H23	1.004
N16-H24	1.004
O18-H25	0.960

angle	value (degrees)
C1-C2-C3	130.7
C1-C2-C17	127.6
C3-C2-C17	101.7
C2-C3-S4	127.4
C2-C3-N15	114.1
S4-C3-N15	118.6
C3-S4-O5	107.4
C3-S4-O6	109.5
C3-S4-C7	104.4
O5-S4-O6	120.7
O5-S4-C7	109.4
O6-S4-C7	104.4
S4-C7-C8	122.1
S4-C7-C11	134.4

CCO[C@]12CS[C@]13C[C@H](Cl)C[C@H]3C[C@H](C(C)=O)O2:

bond	length (Å)
C1-C2	1.508
C2-O3	1.428
O3-C4	1.377
C4-C5	1.544
C5-S6	1.831
S6-C7	1.854
C7-C8	1.524
C8-C9	1.546
C9-Cl10	1.798
C9-C11	1.538
C11-C12	1.521
C12-C13	1.517
C13-C14	1.540
C14-C15	1.524
C15-C16	1.503
C15=O17	1.210
C14-O18	1.426
C7-C4	1.538
O18-C4	1.418
C12-C7	1.521
C1-H19	1.088
C1-H20	1.088
C1-H21	1.089
____________

From Life to Death in Ancient Canaan and Israel - Speaker, Dr. Jack Green,

From Life to Death in Ancient Canaan and Israel

According to CAS December Speaker, Dr. Jack Green,
Death may be the great leveler and there have been both
elaborate and simple ways to assist the dead in their
transition to their next phase of existence

Cogito ergo sum, I think, therefore I am, recorded René Descartes in the 1644 edition of Principia Philosophiae, but it’s quite unlikely that we can ever know when consciousness evolved. Professor Lewis-Williams, The Mind in the Cave: Consciousness and the Origins of Art,  traced back the unique aspect of human consciousness to the Paleolithic and archeologists, like the December CAS speaker Dr. Jack Green continue their efforts to understand what it is or means to be human.

According to Dr. Jack Green, Death may be the great leveler, yet throughout human history, there have been both elaborate and simple ways to assist the dead in their transition to their next phase of existence, as well as honor and commemorate them through rituals, feasts, and setting up of monuments. His lecture will focus on the burial customs of the second and first millennia BCE within the area covering modern-day Israel, Jordan, and the Palestinian Territories.  In this region that witnessed the emergence of three world religions, the study of its changing mortuary customs can provide fascinating insights into attitudes to life, death, the body, and afterlife beliefs over deep time.

Early Iron Age burial 1050 – 900 BCE
It is in this region that we explore changes and continuities from the start of the Middle Bronze Age (ca. 2000 BC) to the end of the Iron Age II (ca. 586 BC), showing how burial customs, their contents, and tomb structures differed greatly depending on geographical region, urban vs. rural or pastoral lifestyles, and connections with    neighboring regions, including Egypt, Cyprus, and Syria-Mesopotamia. From rock-cut tombs, to ceramic coffins and pit graves, a common feature of many burials is a tendency towards the selective expression of household identity through the provision of food and drink related offerings, as well as the notion of the burial place as a “house” for the dead: an inversion of life through the mirror and transition of death.  While these observations do not tell us what people actually believed, the ritual actions as preserved archaeologically, accompanied by textual sources, can provide indications of the powerful role of the dead amongst the living long after burial.    

Dr. Jack Greene (also known as John D.M. Green) is Chief Curator of the Oriental Institute of the University of Chicago (since 2011), where he is responsible for management, presentation, and interpretation of museum collections and special exhibits. Most recently, he has co-curated the exhibits Picturing the Past: Imaging and Imagining the Ancient Middle East (2012) and Our Work: Modern Jobs – Ancient Origins (2013-14) at the Oriental Institute Museum. Originally from England, he was previously Curator for the Ancient Near East at the Ashmolean       Museum, University of Oxford.  Jack received his PhD from the  Institute of Archaeology, University College London in 2006. His research at UCL and the British Museum has focused mainly on burial customs of the Late Bronze Age and Iron Ages in the Southern Levant, including the cemetery at Tell es-Sa‘idiyeh Jordan.  He has conducted archaeological fieldwork in the UK, Turkey, Syria, and Jordan, and is currently engaged in cultural heritage projects in Afghanistan and the West Bank.  His research interests also include the archaeology of gender and histories of archaeology.

This will be an exciting afternoon as well as a fitting conclusion to the CAS holiday afternoon.

Date: Sunday, December 8, 2013 
Place: Evanston Public Library, 1703 Orrington Avenue.
Time: 2:00 p.m. Holiday Luncheon & Special Luncheon Drawing.
Program: 3:30 p.m. Presentation by our guest speaker:
Dr. Jack Green, From Life To Death in Ancient
Canaan and Israel.